Write out the line further down that has "2.12–2.23".

/*
## Relaxed crystal structure (calculated, from a machine-learned potential, ±0.03 eV per atom)

### MgMn6O10F2
Space group P1 (No. 1), 19 atoms in the conventional cell
Cell: a = 4.994 Å, b = 5.490 Å, c = 7.418 Å, α = 81.91 °, β = 84.45 °, γ = 82.88 °
Mg ×1; neighbours 5 O at 1.95–2.17 Å, 1 F at 2.00 Å
Mn ×1; neighbours 5 O at 1.88–2.23 Å, 1 F at 2.35 Å
Mn ×1; neighbours 5 O at 1.87–2.27 Å, 1 F at 2.47 Å
Mn ×1; neighbours 5 O at 1.86–2.23 Å
Mn ×1; neighbours 5 O at 1.82–2.03 Å, 1 F at 1.98 Å, 1 Mn at 2.76 Å
Mn ×1; neighbours 4 O at 1.87–2.05 Å, 2 F at 2.02–2.31 Å
Mn ×1; neighbours 5 O at 1.83–1.95 Å, 1 F at 1.97 Å, 1 Mn at 2.76 Å
O ×1; neighbours 3 Mn at 1.87–2.23 Å, 1 Mg at 2.01 Å
O ×1; neighbours 3 Mn at 1.82–2.27 Å, 1 Mg at 2.17 Å
O ×1; neighbours 3 Mn at 1.88–1.91 Å
O ×1; neighbours 3 Mn at 1.84–1.90 Å
O ×1; neighbours 3 Mn at 1.93–2.05 Å, 1 Mg at 1.97 Å
O ×1; neighbours 3 Mn at 1.93–2.03 Å, 1 Mg at 1.95 Å
O ×1; neighbours 3 Mn at 1.86–1.88 Å
O ×1; neighbours 3 Mn at 1.87–1.91 Å
O ×1; neighbours 2 Mn at 1.85–1.92 Å, 1 Mg at 2.01 Å
O ×1; neighbours 3 Mn at 1.83–2.23 Å
F ×1; neighbours 3 Mn at 1.97–2.35 Å
F ×1; neighbours 3 Mn at 1.98–2.47 Å, 1 Mg at 2.00 Å
Volume 199.2 Å³ per formula unit, formation energy -40.33 eV per formula unit

* * *

BaTb2SmO6
Space group P1 (No. 1), 40 atoms in the conventional cell
Cell: a = 8.459 Å, b = 8.467 Å, c = 8.540 Å, α = 89.65 °, β = 89.73 °, γ = 89.70 °
Ba ×1 at 0.0031 0.5034 0.4944; neighbours 9 O at 2.56–3.64 Å
Ba ×1 at 0.5044 0.0026 0.9955; neighbours 9 O at 2.56–3.64 Å
Ba ×1 at 0.5225 0.5061 0.0109; neighbours 11 O at 2.62–3.59 Å
Ba ×1 at 0.5040 0.5251 0.5101; neighbours 11 O at 2.60–3.63 Å
Tb ×1 at 0.7652 0.7562 0.2449; neighbours 6 O at 2.11–2.25 Å
Tb ×1 at 0.7587 0.2482 0.2549; neighbours 6 O at 2.17–2.30 Å
Tb ×1 at 0.7551 0.7660 0.7434; neighbours 6 O at 2.18–2.36 Å
Tb ×1 at 0.7504 0.2386 0.7379; neighbours 6 O at 2.11–2.34 Å
Tb ×1 at 0.2389 0.7482 0.2339; neighbours 6 O at 2.19–2.42 Å
Tb ×1 at 0.2426 0.2542 0.2452; neighbours 6 O at 2.18–2.33 Å
Tb ×1 at 0.2456 0.7602 0.7536; neighbours 6 O at 2.12–2.23 Å
Tb ×1 at 0.2562 0.2435 0.7442; neighbours 6 O at 2.22–2.33 Å
Sm ×1 at 0.9999 0.0481 0.9827; neighbours 8 O at 2.42–3.29 Å
Sm ×1 at 0.9940 0.4954 0.9342; neighbours 7 O at 2.33–3.27 Å
Sm ×1 at 0.0476 0.9991 0.4782; neighbours 8 O at 2.37–3.25 Å
Sm ×1 at 0.4960 0.9948 0.4352; neighbours 6 O at 2.33–2.46 Å
O ×1 at 0.8047 0.9972 0.1840; neighbours 2 Tb at 2.13–2.24 Å, 2 Sm at 2.42–3.25 Å, 1 Ba at 3.01 Å
O ×1 at 0.7248 0.5067 0.2931; neighbours 2 Tb at 2.18–2.23 Å, 3 Ba at 2.63–2.96 Å
O ×1 at 0.7600 0.0066 0.8333; neighbours 2 Tb at 2.12–2.18 Å, 1 Sm at 2.43 Å, 1 Ba at 2.56 Å
O ×1 at 0.7993 0.4939 0.7266; neighbours 2 Tb at 2.20–2.34 Å, 1 Sm at 2.43 Å, 3 Ba at 2.62–3.37 Å
O ×1 at 0.1831 0.0014 0.1997; neighbours 2 Tb at 2.21–2.24 Å, 2 Sm at 2.45–2.63 Å, 1 Ba at 3.22 Å
O ×1 at 0.2817 0.5009 0.3027; neighbours 2 Tb at 2.18–2.20 Å, 3 Ba at 2.60–3.21 Å
O ×1 at 0.2405 0.9960 0.8372; neighbours 2 Tb at 2.12–2.24 Å, 1 Sm at 2.42 Å, 1 Ba at 2.62 Å
O ×1 at 0.2009 0.5036 0.7240; neighbours 2 Tb at 2.22–2.26 Å, 1 Sm at 2.50 Å, 2 Ba at 2.58–3.15 Å
O ×1 at 0.9972 0.7586 0.3329; neighbours 2 Tb at 2.11–2.21 Å, 1 Sm at 2.43 Å, 1 Ba at 2.56 Å
O ×1 at 0.9997 0.2391 0.3417; neighbours 2 Tb at 2.17–2.21 Å, 1 Sm at 2.37 Å, 1 Ba at 2.60 Å
O ×1 at 0.0064 0.8049 0.6842; neighbours 2 Tb at 2.14–2.21 Å, 2 Sm at 2.43–3.29 Å, 1 Ba at 3.03 Å
*/

Tb ×1 at 0.2456 0.7602 0.7536; neighbours 6 O at 2.12–2.23 Å